~~~
Relaxed crystal structures (computed, ±3 kJ/mol per atom)

Na4ScAlSi2SO12
Space group P1 (No. 1), 126 atoms in the conventional cell
Cell: a = 8.834 Å, b = 8.837 Å, c = 21.503 Å, α = 89.33 °, β = 89.06 °, γ = 60.68 °
Na: neighbours 6 to 9 O at 2.29–3.05 Å
Sc: neighbours 6 O at 1.95–2.32 Å
Al: neighbours 5 to 6 O at 1.75–2.16 Å
Si: neighbours 4 O at 1.60–1.66 Å
S: neighbours 4 O at 1.45–1.48 Å
O: neighbours 0 to 1 S at 1.45–1.48 Å, 0 to 1 Al at 1.75–2.16 Å, 1 to 4 Na at 2.29–3.05 Å, 0 to 1 Si at 1.60–1.66 Å, 0 to 1 Sc at 1.95–2.32 Å
Volume 243.9 Å³ per formula unit, formation energy -5569 kJ/mol

Na6Al8Si3S9O48
Space group P1 (No. 1), 222 atoms in the conventional cell
Cell: a = 8.288 Å, b = 14.437 Å, c = 21.335 Å, α = 89.55 °, β = 89.81 °, γ = 89.95 °
Na: neighbours 6 to 9 O at 2.19–3.05 Å
Al: neighbours 6 O at 1.70–2.27 Å
Si: neighbours 4 O at 1.59–1.64 Å
S: neighbours 4 O at 1.43–1.48 Å
O: neighbours 0 to 1 Si at 1.59–1.64 Å, 1 Al at 1.70–2.27 Å, 0 to 2 Na at 2.19–3.05 Å, 0 to 1 S at 1.43–1.48 Å
Volume 850.8 Å³ per formula unit, formation energy -16946 kJ/mol

Na10Al8Si5S7O48
Space group P1 (No. 1), 234 atoms in the conventional cell
Cell: a = 8.494 Å, b = 14.735 Å, c = 21.304 Å, α = 88.43 °, β = 89.79 °, γ = 89.95 °
Na: neighbours 6 to 9 O at 2.16–3.05 Å
Al: neighbours 5 to 6 O at 1.72–2.25 Å
Si: neighbours 4 O at 1.59–1.67 Å
S: neighbours 4 O at 1.44–1.49 Å
O: neighbours 0 to 1 S at 1.44–1.49 Å, 0 to 1 Al at 1.72–2.25 Å, 0 to 3 Na at 2.16–3.05 Å, 0 to 1 Si at 1.59–1.67 Å
Volume 888.4 Å³ per formula unit, formation energy -18815 kJ/mol

Na2Al2SiS2O12
Space group Cc (No. 9), 228 atoms in the conventional cell
Cell: a = 14.584 Å, b = 8.392 Å, c = 21.297 Å, β = 90.14 °
Na ×4 at 0.8126 0.8125 0.7572; neighbours 8 O at 2.31–2.69 Å
Na ×4 at 0.6548 0.2982 0.3942; neighbours 7 O at 2.24–2.79 Å
Na ×4 at 0.8496 0.8349 0.0724; neighbours 8 O at 2.24–2.83 Å
Na ×4 at 0.9904 0.9761 0.4982; neighbours 6 O at 2.34–2.54 Å
Na ×4 at 0.8183 0.4911 0.1660; neighbours 6 O at 2.25–2.67 Å
Na ×4 at 0.6633 0.0370 0.8329; neighbours 8 O at 2.40–3.03 Å
Al ×4 at 0.5033 0.4906 0.6453; neighbours 6 O at 1.73–2.10 Å
Al ×4 at 0.9974 0.0098 0.3517; neighbours 6 O at 1.74–2.11 Å
Al ×4 at 0.8233 0.4996 0.3147; neighbours 6 O at 1.77–2.08 Å
Al ×4 at 0.8420 0.5009 0.0207; neighbours 6 O at 1.76–2.19 Å
Al ×4 at 0.6802 0.0036 0.9814; neighbours 6 O at 1.73–2.21 Å
Al ×4 at 0.6676 0.9689 0.6874; neighbours 6 O at 1.76–2.08 Å
Si ×4 at 0.6401 0.6378 0.7502; neighbours 4 O at 1.59–1.65 Å
Si ×4 at 0.8368 0.2071 0.4178; neighbours 4 O at 1.61–1.64 Å
Si ×4 at 0.8153 0.1605 0.0886; neighbours 4 O at 1.60–1.63 Å
S ×4 at 0.8559 0.1492 0.7473; neighbours 4 O at 1.45–1.48 Å
S ×4 at 0.5027 0.2050 0.7506; neighbours 4 O at 1.45–1.47 Å
S ×4 at 0.6900 0.6445 0.4196; neighbours 4 O at 1.45–1.47 Å
S ×4 at 0.9765 0.6370 0.4166; neighbours 4 O at 1.45–1.47 Å
S ×4 at 0.5260 0.1504 0.0822; neighbours 4 O at 1.45–1.48 Å
S ×4 at 0.6633 0.7265 0.0815; neighbours 4 O at 1.45–1.48 Å
O ×4 at 0.9041 0.1272 0.6878; neighbours 1 S at 1.46 Å, 1 Al at 2.06 Å, 1 Na at 2.60 Å
O ×4 at 0.9776 0.8168 0.7005; neighbours 1 S at 1.47 Å, 1 Al at 1.91 Å, 1 Na at 2.69 Å
O ×4 at 0.5923 0.5722 0.6881; neighbours 1 Si at 1.59 Å, 1 Al at 1.73 Å
O ×4 at 0.5807 0.4028 0.3117; neighbours 1 Si at 1.61 Å, 1 Al at 1.74 Å, 1 Na at 2.24 Å
O ×4 at 0.5200 0.7106 0.3099; neighbours 1 S at 1.47 Å, 1 Al at 1.93 Å, 1 Na at 3.02 Å
O ×4 at 0.8968 0.9505 0.2973; neighbours 1 S at 1.48 Å, 1 Al at 1.93 Å, 1 Na at 2.49 Å
~~~

Starting at the line with "3.02", write out the rest of the lines before this.

O ×4 at 0.5200 0.7106 0.3099; neighbours 1 S at 1.47 Å, 1 Al at 1.93 Å, 1 Na at 3.02 Å
O ×4 at 0.8968 0.9505 0.2973; neighbours 1 S at 1.48 Å, 1 Al at 1.93 Å, 1 Na at 2.49 Å